Magic Making Mastermind Circle

Fierce fierce magic

I woke up at 4am with a jolt.

I saw a circle of women. We were change and love and fierce because we were creating together.

In this circle all of the magic that was happening would ebb and flow through a space that held beauty and faith and change. That held light.

My life in that one moment changed and I find myself sitting here now, in this space of beauty, faith and change.

I was stepping into such deep truth in my life and this was the answer that came from the surrender into faith.

The fierce, fierce magic has begun and I am assembling this circle that I visioned; that changed where I sit, how I plan, what is next.

Arm circle for manifest

 When I get a vision, a life changing vision I don't go slowly.

I launched an event that would circle women together inside of this magic before I had the keys to the space.

With my eyes closed I said a little (huge) prayer and then asked for faith.

Please God, please someone, tell me I'm not fucking up. (New Englanders do use the F word in prayer, it is kind of like and and the for us.)

The article is interrupted here by numbers from a calculation:
=====
## Crystal structures (calculated, ±0.04 eV/atom)

### CsCuTeS3
Space group P2_13 (No. 198), 24 atoms in the conventional cell
Cell: a = 9.037 Å
Cs ×4 at 0.9195 0.9195 0.9195; neighbours 9 S at 3.63–4.10 Å
Cu ×4 at 0.1483 0.1483 0.1483; neighbours 3 S at 2.25 Å
Te ×4 at 0.5697 0.5697 0.5697; neighbours 3 S at 2.36 Å
S ×12 at 0.5364 0.8616 0.8145; neighbours 1 Cu at 2.25 Å, 1 Te at 2.36 Å, 3 Cs at 3.63–4.10 Å
Volume 184.5 Å³ per formula unit, formation energy -0.575 eV/atom

---

### CsCuUS3
Space group Cmcm (No. 63), 24 atoms in the conventional cell
Cell: a = 3.995 Å, b = 15.119 Å, c = 10.296 Å
Cs ×4 at 0.5000 0.2593 0.2500; neighbours 8 S at 3.46–3.69 Å
U ×4 at 0.5000 0.0000 0.5000; neighbours 6 S at 2.70 Å
Cu ×4 at 0.5000 0.4651 0.7500; neighbours 4 S at 2.32–2.41 Å
S ×8 at 0.5000 0.3849 0.5576; neighbours 1 Cu at 2.32 Å, 2 U at 2.71 Å, 3 Cs at 3.56–3.69 Å
S ×4 at 0.5000 0.0539 0.7500; neighbours 2 Cu at 2.41 Å, 2 U at 2.70 Å, 2 Cs at 3.46 Å
Volume 155.5 Å³ per formula unit, formation energy -1.539 eV/atom
=====
-- end --

And the voices that came back echoed over and over... trust yourself, trust yourself.

magic sign from Oregon

And the signs appeared as if out of bubbles of trust.

Pasted in at this point: simulation data
+++
## Relaxed crystal structure (computed, from a machine-learned potential, ±3 kJ/mol per atom)

### BaZnV2O7
Space group P2_1/c (No. 14), 44 atoms in the conventional cell
Cell: a = 5.545 Å, b = 15.095 Å, c = 8.703 Å, β = 122.48 °
Ba ×4 at 0.5704 0.2859 0.3527
V ×4 at 0.9174 0.0621 0.7092
V ×4 at 0.0831 0.3654 0.8333
Zn ×4 at 0.4269 0.0496 0.1319
O ×4 at 0.7163 0.3548 0.7086
O ×4 at 0.1993 0.1385 0.1897
O ×4 at 0.7476 0.0530 0.8222
O ×4 at 0.2831 0.4466 0.3656
O ×4 at 0.1908 0.4710 0.9471
O ×4 at 0.2317 0.2809 0.9763
O ×4 at 0.8474 0.1609 0.6139
Volume 153.6 Å³ per formula unit, formation energy -2740 kJ/mol

## Relaxed crystal structures (±0.03 eV per atom)

### BaWO4
Space group P2_1/m (No. 11), 12 atoms in the conventional cell
Cell: a = 4.168 Å, b = 5.748 Å, c = 7.402 Å, β = 105.60 °
Ba ×2 at 0.1679 0.7500 0.7898; neighbours 13 O at 2.63–3.35 Å
W ×2 at 0.3382 0.7500 0.3092; neighbours 6 O at 1.80–2.38 Å
O ×2 at 0.5000 0.5000 0.5000; neighbours 2 W at 2.00 Å, 4 Ba at 3.19–3.35 Å
O ×4 at 0.6906 0.0245 0.8637; neighbours 1 W at 1.80 Å, 3 Ba at 2.63–2.79 Å
O ×2 at 0.0828 0.2500 0.6692; neighbours 2 W at 1.80–2.38 Å, 3 Ba at 3.00–3.28 Å
Volume 85.4 Å³ per formula unit, formation energy -16.56 eV per formula unit

### Ba3WO6
Space group P-1 (No. 2), 20 atoms in the conventional cell
Cell: a = 6.023 Å, b = 6.503 Å, c = 8.735 Å, α = 93.98 °, β = 90.12 °, γ = 90.43 °
Ba ×2 at 0.2516 0.3233 0.4635; neighbours 9 O at 2.59–3.47 Å
Ba ×2 at 0.7455 0.7238 0.0005; neighbours 11 O at 2.66–3.58 Å
Ba ×2 at 0.7463 0.2044 0.7400; neighbours 6 O at 2.57–2.62 Å
W ×2 at 0.2461 0.7216 0.7661; neighbours 6 O at 1.87–1.99 Å
O ×2 at 0.3025 0.7338 0.5475; neighbours 1 W at 1.95 Å, 4 Ba at 2.59–3.36 Å
O ×2 at 0.0161 0.1185 0.2399; neighbours 1 W at 1.90 Å, 4 Ba at 2.57–3.58 Å
O ×2 at 0.4361 0.9459 0.8167; neighbours 1 W at 1.87 Å, 4 Ba at 2.62–3.47 Å
O ×2 at 0.5047 0.4717 0.2297; neighbours 1 W at 1.97 Å, 5 Ba at 2.60–3.25 Å
O ×2 at 0.8069 0.3230 0.0237; neighbours 1 W at 1.91 Å, 4 Ba at 2.57–3.34 Å
O ×2 at 0.9444 0.5238 0.2917; neighbours 1 W at 1.99 Å, 5 Ba at 2.59–3.48 Å
Volume 170.7 Å³ per formula unit, formation energy -29.20 eV per formula unit

### BaW4O7
Space group P2_1 (No. 4), 24 atoms in the conventional cell
Cell: a = 6.356 Å, b = 10.205 Å, c = 6.406 Å, β = 113.67 °
Ba ×2 at 0.5886 0.5348 0.7476; neighbours 8 O at 2.47–3.20 Å
W ×2 at 0.8230 0.8723 0.7445; neighbours 4 O at 1.95–2.25 Å, 3 W at 2.61–2.78 Å
W ×2 at 0.5882 0.3589 0.2571; neighbours 5 O at 1.93–2.24 Å, 2 W at 2.61–2.63 Å
W ×2 at 0.2335 0.3100 0.8724; neighbours 3 O at 1.86–1.94 Å, 3 W at 2.63–2.75 Å
W ×2 at 0.9676 0.5860 0.3627; neighbours 4 O at 1.79–2.51 Å, 2 W at 2.75–2.78 Å
O ×2 at 0.1642 0.9360 0.8611; neighbours 3 W at 2.03–2.15 Å, 1 Ba at 2.57 Å
O ×2 at 0.7616 0.5076 0.4666; neighbours 2 W at 1.87–2.03 Å, 1 Ba at 2.47 Å
O ×2 at 0.2018 0.4047 0.6125; neighbours 3 W at 1.86–2.51 Å, 1 Ba at 2.62 Å
O ×2 at 0.8426 0.2032 0.4442; neighbours 2 W at 1.79–2.24 Å, 1 Ba at 3.04 Å
O ×2 at 0.4829 0.7190 0.9675; neighbours 2 W at 1.92–1.95 Å, 1 Ba at 2.59 Å
O ×2 at 0.0434 0.2388 0.0173; neighbours 2 W at 1.94–1.97 Å, 1 Ba at 3.04 Å
O ×2 at 0.4522 0.2747 0.4430; neighbours 2 W at 1.93–1.95 Å, 2 Ba at 2.70–3.20 Å
Volume 190.3 Å³ per formula unit, formation energy -18.85 eV per formula unit

### BaW6O18
Space group P-1 (No. 2), 50 atoms in the conventional cell
Cell: a = 7.578 Å, b = 8.808 Å, c = 10.688 Å, α = 90.34 °, β = 110.76 °, γ = 90.06 °
+++
-- end --

Disco balls, texts with yes, Buddha heads, smiling eyes, women radiating me to open and trust.

In a deeply personal retreat circling with soul-sisters my own words found hanging on a wall that I might have forgotten I wrote.

Fierce, fierce magic.

This is why I am here. To circle us together and show each of you your magic.

This is why circling with women is my heart's joy song.

When we have permission to see, feel and create our magic these dreams do start falling and we pay it forward and it ripples.

Yes, ripples.

 vision table

Sitting together in virtual space and real space.

Magic making into the deepest level of care and love for who we are and what we bring to this world.

Visioning through words, images, time together.

Creating joy bubbles that flow out to those we love and support and guide.

Getting shit done.

Finding feathers where there never was a bird because we have such deep belief and faith.

Learning to receive in our circling. Allowing others to receive from us.

Circling. Magic making. The 4am wake up. And so it is.

magic making mastermind

  • May, June, July, August we circle in our magic making mastermind
  • 2 magic making sessions (worth $600)
  • A monthly group call where we come together and talk it out, ask for clarity, support, ideas, love and we make space for our magic
  • Monthly recordings with women I love who are living beautiful, successful lives (announced sooooon!)
  • All calls will be recorded
  • A private virtual group to connect daily
  • Free enrollment into any Joy Up or Making Space programs I run through these months
  • Invitation to a private live #operationselfcarelikewhoa event in August at The Loft (the very magical space) in Providence, Rhode Island
  • A print of Fierce, fierce magic (stars falling) from the gorgeous Cassia

heart on wall

The magic making mastermind circle is for women who are dreaming of aligning the vision for their lives with the reality of those same lives.

Women who want to use their voices through writing and connecting and creating to make magic in their lives or businesses.

Women who are trying to do it all while learning to integrate living in a highly sensitive body, women who are ready to start, to begin anew, to be seen.

  • Only 20 spaces in this circle, it will be intimate and intense and full of freedom 1 spot left, please email me at to register
  • Freedom is the place where you create, where your life becomes your dream
  • 4am jolts of inspiration strongly encouraged in this circle
  • You will step into this group and deep change will happen for you, be ready

the loft stairs

  • $200.00 a month for May, June, July and August
  • An invitation to an optional private live August event at The Loft in Rhode Island (those are the stairs in the picture above)
  • Limited spaces, please email me at with questions so we can get your spot reserved!!!!
  • 2 individual sessions will be scheduled where we will kick up the magic
  • Group calls each month full of yeses and support and inspiration
  • Recordings with kick-ass women who will inspire you to no end and who are magic
  • Enrollment into any Joy Up or Making Space program held during these months
  • Fierce, fierce magic

Will you show up?

“There are women who make things better... simply by showing up. There are women who make things happen. There are women who make their way. There are women who make a difference. And women who make us smile. There are women of wit and wisdom who- through strength and courage- make it through. There are women who change the world everyday... Women like you.” ~ Ashley Rice

Currently full and waitlisted for the May-August Circle. We will do it again!

Crazy love that was sprinkled on me recently from my magical tribe::

"She has a magical balance of ferocity and gentleness that speak directly to your heart while not leaving your mind out of the equation. Oh, and she rocks."

"What you do is take women who don't even know how to believe in what they already are, don't know that they should, and you give them hope, give them the tools, introduce them to a way of looking at themselves, the world, each other - that illuminates ILLUMINATES the path that we failed to notice was beneath our feet all along."

"Hannah walks her talk, follows the path so that it is illuminated for the souls she guides. She has her finger on the pulse of the universe, and embodies the sacred feminine."

"Hannah is honest, real, a storyteller, authentic, magical, passionate, gentle and tough all at the same time..."

"Hannah has a gentle way of shaking up every fibre of your being by opening your eyes to who you truly are and how you can bring yourself forward into the life (and spirit) that has always felt just out of reach. She takes your hand and guides you home, to the best possible version of your true self. Once she has touched your life, you will never be the same and you will thank the Universe every day for guiding you to her. xo"

""Hannah is a gentle guide for women, aiding them in allowing the space to see their true calling through visioning and surrender work. Her prompts are transformational, helping women unlock their own unique inner-beauty, and step into the vulnerability of owning it and sharing it."

"You are an earth goddess creating magic, aligning us all to the powers of the universe."

And I have such fierce love for every single one of those voices.


Circling. In Providence.

stuff in loft

We came together on a Friday morning at The Loft, Headquarters of #operationselfcarelikewhoa. It was a giant sleepover, sharing of meals and guiding, visioning, yoga and healing. That was about half the stuff!

#operationselfcarelikewhoa is a movement.

#operationselfcarelikewhoa grew from a funny hashtag that I used when I was inside of a deeply transforming time of my life, leaning into the truth of self-care through space, energy and love.

The operation was born as I truly allowed myself wings. And spirit whispers. And joy. And peace. And freedom. And deep, deep truth and healing. As I was working hard. As I was learning to relax.

It was a solo operation at first and then it became a mission, a movement!

Before I left for Oregon I planned the first event for #operationselfcarelikewhoa and it sold out in 10 hours, with 5 spots being added on.

Because like whoa we need this, we crave this, we must circle with our women as part of the deep self-care work we will all be called towards. Self-care may sound like bullet points in the latest magazine telling you to get your nails done but I promise you that for most of us it is a calling towards saving our lives, saving ourselves from disappearing from our own eyes.

It is filling a hole inside.

My hole is in my gut, when I closed my eyes I saw it and felt it, it was black and empty but when I stepped into #operationselfcarelikewhoa it became transparent. It is still there but it is no longer something I fear, because now through its transparency I see me. All of me. Even those scary, raw bits that I'd rather hide in the darkness.

Like whoa.

This hole that is inside of me helps me discover my deepest cravings, it is the young wounds we carry and the searching soul.

Like whoa. 

Circling is vital to the movement. As women we crave this 'rent tent' time together where we can nurture and be nurtured in a collective wave. We want to lead and be led, touch and be touched.

Circling is a form of healing when you remove jealousy, status, competition, judgement and open space for vulnerability, nurture, love, gentle power and forgiveness.

loft breakfast

Circling is showing up in truth and sharing what feels good.

Circling is allowing others to lay hands on your wounds and then holding that hand in gratitude and love.

Circling is the deepest form of fear for many of us who were taught that women are jealous of us and we cannot show up in our light.

Circling is the rhythm of sharing meals, fears and giggles.

Arm circle for manifest

The operation was fierce and we received and were held as worthy and opened and left with a new belief in ourselves. I witnessed intense, sacred moments between women during this circling that will forever allow me to move through this world knowing that circling is part of my calling and has been since I was a child.

Circling is the gift that I bring. Circling is the gift where I am receiving pieces of my healing as I share that transparent hole inside of my belly.

This journey to heal, to be whole:: lifelong. I pray that many of those days journeying will be spent in the circles of women who believe that they too have wings to fly.

buddha in loft

Tomorrow I'll tell you about waking up and knowing that this is where I was called to bring my work. It is why The Loft (#operationselfcarelikewhoa Headquarters) was manifested within days of the vision. This is the vision that grew from hundreds of women flowing into The Joy Programs and circling together. This is the vision that will take us deeper, together, circling and soaring.

Why I am lonely. #operationselfcarelikewhoa

The prayer. I prayed that I would stop being so lonely and that for just 5 minutes I could close my eyes and everything I had built in my business would still be there.

Lonely. Married with three kids. Friends by the dozens. Family all around. Hundreds of women inside of the most amazing tribes formed in my work. Teaching programs about joy.

Lonely. I sent the prayer up and since then its cascading message has been my beautiful work of learning to receive its truth.

Lonely. I find a journal from 1994. "Why is it that I am so lonely and scared inside of a relationship and without one?" I was 19. "I feel like I'm losing myself." She left me a note from the past and I thank her deeply.

Lonely. To my core. Not because I'm not living a beautiful life, because I never learned how to be OK as me. To be whole and true and loved by me without the safety of another.

Lonely. Recently our marriage was rocked, deeply. Again. We both realized that we have so much healing to do as our own selves, outside of the 'us.' We don't know what this means or what it will look like in 5 months or a year. But we are going through it with love and compassion and a whole lot of time to discover.

-- numbers from a calculation --
+++
# Crystal structure (calculated, from a machine-learned potential, ±5 kJ/mol per atom)

NdCu2Si2
Space group I4/mmm (No. 139), 10 atoms in the conventional cell
Cell: a = 4.044 Å, c = 9.903 Å
Nd ×2 at 0.5000 0.5000 0.5000; neighbours 10 Si at 3.10–3.76 Å, 8 Cu at 3.20 Å, 4 Nd at 4.04 Å
Cu ×4 at 0.0000 0.5000 0.7500; neighbours 4 Si at 2.40 Å, 4 Cu at 2.86 Å, 4 Nd at 3.20 Å
Si ×4 at 0.0000 0.0000 0.6200; neighbours 1 Si at 2.38 Å, 4 Cu at 2.40 Å, 5 Nd at 3.10–3.76 Å
Volume 81.0 Å³ per formula unit, formation energy -303 kJ/mol

---

NdCuSn
Space group P6_3mc (No. 186), 6 atoms in the conventional cell
Cell: a = 4.544 Å, c = 7.533 Å
Nd ×2; neighbours 6 Cu at 3.02–3.48 Å, 6 Sn at 3.14–3.32 Å, 8 Nd at 3.77–4.54 Å
Cu ×2; neighbours 4 Sn at 2.68–3.21 Å, 6 Nd at 3.02–3.48 Å
Sn ×2; neighbours 4 Cu at 2.68–3.21 Å, 6 Nd at 3.14–3.32 Å
Volume 67.3 Å³ per formula unit, formation energy -212 kJ/mol


## Crystal structures (calculated, from a machine-learned potential, ±1.2 kcal/mol per atom)

EuPdAuSi2
Space group I-4m2 (No. 119), 10 atoms in the conventional cell
Cell: a = 4.263 Å, c = 9.990 Å
Eu ×2 at 0.5000 0.5000 0.0000; neighbours 10 Si at 3.24–3.81 Å, 4 Pd at 3.28 Å, 4 Au at 3.28 Å, 4 Eu at 4.26 Å
Si ×4 at 0.0000 0.0000 0.1183; neighbours 1 Si at 2.36 Å, 2 Pd at 2.50 Å, 2 Au at 2.50 Å, 5 Eu at 3.24–3.81 Å
Pd ×2 at 0.5000 0.0000 0.2500; neighbours 4 Si at 2.50 Å, 4 Au at 3.01 Å, 4 Eu at 3.28 Å
Au ×2 at 0.0000 0.5000 0.2500; neighbours 4 Si at 2.50 Å, 4 Pd at 3.01 Å, 4 Eu at 3.28 Å
Volume 90.8 Å³ per formula unit, formation energy -75 kcal/mol

---

Eu2PtAu
Space group Fm-3m (No. 225), 16 atoms in the conventional cell
Cell: a = 7.286 Å
Eu ×8 at 0.7500 0.2500 0.7500; neighbours 4 Pt at 3.16 Å, 4 Au at 3.16 Å, 6 Eu at 3.64 Å
Pt ×4 at 0.0000 0.0000 0.0000; neighbours 8 Eu at 3.16 Å
Au ×4 at 0.5000 0.5000 0.5000; neighbours 8 Eu at 3.16 Å
Volume 96.7 Å³ per formula unit, formation energy -68 kcal/mol

---

Eu2AuSi3
Space group P-6m2 (No. 187), 6 atoms in the conventional cell
Cell: a = 4.155 Å, c = 8.882 Å
Eu ×2 at 0.3333 0.6667 0.7498; neighbours 9 Si at 3.27 Å, 3 Au at 3.27 Å, 8 Eu at 4.16–4.44 Å
Si ×1 at 0.6667 0.3333 0.0000; neighbours 3 Si at 2.40 Å, 6 Eu at 3.27 Å
Si ×1 at 0.0000 0.0000 0.5000; neighbours 3 Au at 2.40 Å, 6 Eu at 3.27 Å
Si ×1 at 0.0000 0.0000 0.0000; neighbours 3 Si at 2.40 Å, 6 Eu at 3.27 Å
Au ×1 at 0.6667 0.3333 0.5000; neighbours 3 Si at 2.40 Å, 6 Eu at 3.27 Å
Volume 132.8 Å³ per formula unit, formation energy -72 kcal/mol

---

YbEuAu4Si4
Space group P4/mmm (No. 123), 10 atoms in the conventional cell
Cell: a = 4.292 Å, c = 10.068 Å
Yb ×1 at 0.5000 0.5000 0.5000; neighbours 8 Si at 3.24 Å, 8 Au at 3.28 Å, 4 Yb at 4.29 Å
Eu ×1 at 0.0000 0.0000 0.0000; neighbours 8 Si at 3.25 Å, 8 Au at 3.34 Å, 4 Eu at 4.29 Å
Si ×2 at 0.5000 0.5000 0.1158; neighbours 1 Si at 2.33 Å, 4 Au at 2.56 Å, 4 Eu at 3.25 Å
Si ×2 at 0.0000 0.0000 0.6137; neighbours 1 Si at 2.29 Å, 4 Au at 2.53 Å, 4 Yb at 3.24 Å
Au ×4 at 0.0000 0.5000 0.2541; neighbours 4 Si at 2.53–2.56 Å, 4 Au at 3.04 Å, 2 Yb at 3.28 Å, 2 Eu at 3.34 Å
Volume 185.5 Å³ per formula unit, formation energy -110 kcal/mol

---

EuAu2Zn
Space group Fm-3m (No. 225), 16 atoms in the conventional cell
Cell: a = 6.945 Å
Eu ×4 at 0.0000 0.0000 0.0000; neighbours 8 Au at 3.01 Å, 6 Zn at 3.47 Å, 12 Eu at 4.91 Å
Zn ×4 at 0.0000 0.0000 0.5000; neighbours 8 Au at 3.01 Å, 6 Eu at 3.47 Å
Au ×8 at 0.2500 0.2500 0.2500; neighbours 4 Zn at 3.01 Å, 4 Eu at 3.01 Å
+++
The article goes on here.

Lonely. Teaching myself, guiding myself to be with myself. Just me feeling whole and complete and inside this gorgeous life. Sometimes I feel like I am 19 again. Like I can feel her, see her, touch her. We aren't that far away.

Lonely. And I am so OK with being here. I see this as all my life leading up to this moment of now. Of now. Of knowing that I can be in this place and not suffer. I can be here and in sadness or joy I can know me.

Lonely. I am seeking space to know her. That 19 year old and the 38 year old who is ready to look her in the eye and promise her that now we are strong enough. Now we have the spirit guides. We have the truth of now.

Lonely. I am joyful to be here. I am grateful inside of grateful to have said that prayer. To be here.

Lonely. To know that everything I teach is my guide. To know that you may be lonely too and I am breaking the silence for us.

Lonely. I am so excited to journey into this soulwork of becoming safe inside and no longer searching for that safety outside of myself. I pray that this is a gift I give to my children. But mostly to myself. A gift precious of wants and desires, a feeling of being juicy and alive with wholeness. Of knowing connectedness in its purest state.

Lonely. Yes. Yes. And joyful.

And I have closed my eyes and the words are still there. I have closed my eyes and nothing faded away. I have closed my eyes and shown you my tears and you all whispered, I see you, thank you for seeing me.

Everything changes inside of #operationselfcarelikewhoa. (pictures on Instagram @hannahmarcotti)

Thank you God. Thank you Universe. Thank you lonely.

Knowing where you are and stating it allows you to change everything. Without that truth, and yes it can take 19 years to find, the next words to the story won't match up.

Perhaps we all must go through a time of losing ourselves so that we step on this path and journey to our heart's calling. I am devouring the journey. Lonely is a gift of leading us to discover peace inside.

Finding feathers along my path has allowed me flight and in this flight I can see the beauty surrounding me.

And so it is. Inside of this awakening.

(More on #operationselfcarelikewhoa to come!!)